Evaluation and Management of Sunburn: Roshni PR, Remya Reghu, Meenu Vijayan and Parvati Krishnan
Evaluation and Management of Sunburn: Roshni PR, Remya Reghu, Meenu Vijayan and Parvati Krishnan
Evaluation and Management of Sunburn: Roshni PR, Remya Reghu, Meenu Vijayan and Parvati Krishnan
ISSN: 22312781
IJRPC 2014, 4(2), 342-345 Roshini et al. ISSN: 22312781
IJRPC 2014, 4(2), 342-345 Roshini et al. ISSN: 22312781
ananti-inflammatory paste out of aspirin. Simply your sunburn. You can find low-dose, over-the-
crush up a few pills into a powder that's as fine counter tubes at your local drug store or
as you can manage, then add water, a few supermarket. Look for hydrocortisone or
drops at a time, until it turns into a goopy paste. something similar. Do not use cortisone cream
Apply to the affected areas. on young children. Ask your pharmacist for
advice if you have any doubts or concerns about
COOLING RELIEF using this cream.
Have a cool bath or a very gentle
shower. Bath: Set the water to a cool KEEPING HYDRATED
temperature that's just below lukewarm Drink plenty of water. Sunburn can be
Pasted in at this point: simulation data
____________
Bonds broken and formed (calculated, gas phase, 298.15 K, bond dissociation enthalpies in kJ/mol, ±2 kJ/mol):

CC(=O)C=C(O)c1ccc(Cl)cc1 + N → NO + CC(=O)C=Cc1ccc(Cl)cc1: ΔH 226.4 kJ/mol
  broken: O-C in CC(=O)C=C(O)c1ccc(Cl)cc1 474.8, N-H in N 448.6
  formed: O-N in NO 265.9, C-H in CC(=O)C=Cc1ccc(Cl)cc1 431.1

CC(O)=CC(=O)O + N → NCC(O)=CC(=O)O + [H][H]: ΔH 84.6 kJ/mol
  broken: C-H in CC(O)=CC(=O)O 383.5, N-H in N 448.6
  formed: C-N in NCC(O)=CC(=O)O 312.1, H-H in [H][H] 435.4

CC(=O)OC(C)OC(C)=O + Br → CC(=O)OC(C)Br + CC(=O)O: ΔH 0.0 kJ/mol
  broken: C-O in CC(=O)OC(C)OC(C)=O 380.6, Br-H in Br 364.7
  formed: C-Br in CC(=O)OC(C)Br 288.0, O-H in CC(=O)O 457.3

* * *

Reaction enthalpies from bond strengths (computed, gas phase, 298.15 K, bond dissociation enthalpies in kJ/mol, ±2 kJ/mol)

CC(C)c1nc(CN)co1 + hydrogen chloride, Cl → CC(C)c1nc(Cl)co1 + methylamine, CN: ΔH 57 kJ/mol
  broken: C-C in CC(C)c1nc(CN)co1 433, Cl-H in hydrogen chloride, Cl 431
  formed: C-Cl in CC(C)c1nc(Cl)co1 419, C-H in methylamine, CN 388

* * *

Conformers (computed, isolated molecules, atoms numbered as in the SMILES, hydrogens last, from a machine-learned potential, ±0.4 kJ/mol):

C#CN1c2ncccc2N[C@H]1C=O

conformer	shape	relative energy (kJ/mol)
1	N10-C11-C12-O13 -11°	0.0
2	N10-C11-C12-O13 -109°	4.0

C[C@H]1[C@H]2NCS[C@H]2CC[C@H]1Br

conformer	shape	relative energy (kJ/mol)
1	C1 on C2 equatorial; N4 on C3 axial; S6 on C7 equatorial; Br11 on C10 axial	0.0
2	C1 on C2 equatorial; N4 on C3 axial; S6 on C7 equatorial; Br11 on C10 axial	20.3
3	differs in other angles	23.0

C[C@H]1[C@H]2NCS[C@H]2CC[C@@H]1Br

conformer	shape	relative energy (kJ/mol)
1	C1 on C2 equatorial; N4 on C3 axial; S6 on C7 equatorial; Br11 on C10 equatorial	0.0
2	C1 on C2 equatorial; N4 on C3 axial; S6 on C7 equatorial; Br11 on C10 equatorial	6.1
3	differs in other angles	12.0
4	C1 on C2 axial; N4 on C3 equatorial; S6 on C7 axial; Br11 on C10 axial	13.8
5	differs in other angles	17.7

C[C@H]1[C@H]2NCS[C@@H]2CC[C@H]1Br

conformer	shape	relative energy (kJ/mol)
1	C1 on C2 axial; N4 on C3 equatorial; S6 on C7 equatorial; Br11 on C10 equatorial	0.0
2	differs in other angles	11.7
3	differs in other angles	27.1
____________
(end of the data)
(that is, not teeth-chattering cold), and dehydrating, so it's important to counterbalance
relax for 10 to 20 minutes. The this by drinking a lot of water while you recover.
temperature will ease the pain, and the Aim for 8 glasses containing 8 ounces/236ml of
water will stop your skin from becoming water each day (or even a little bit more).
as irritated. Repeat as often as you
Shower: Again, keep the temperature Protect sunburned skin if you're going outside.
just below lukewarm and also use a very Ideally, you should hang out in the shade or
gentle flow or just a sprinkling of water. wear clothing over affected areas if you're going
If it thunders out, your skin will hurt. back out into the sunshine. If you can't avoid
Avoid using soap, bath oils, or other exposing your skin, though, apply a thin layer of
detergents as you bathe or shower. Any aloe vera on the burn, then put SPF 45
What follows is simulation data that someone left in the page.
A distorted molecule: computed positions (Å) and forces (eV/Å, ±0.009); atoms in the order of the SMILES, hydrogens last

**CN(C)/C=C\C=C\[N+](=O)[O-]**

Energy above the relaxed shape: 1.647 eV

atom x y z Fx Fy Fz
C1 0.525 -1.098 -1.389 -4.484 5.557 4.164
N2 1.156 -1.286 -0.075 -1.259 2.048 -1.816
C3 1.618 -2.545 0.074 3.944 -5.234 0.828
C4 0.925 -0.519 1.024 -0.413 1.097 -0.997
C5 0.155 0.613 1.142 0.697 -0.421 1.664
C6 -0.827 1.216 0.252 1.890 -0.132 2.296
C7 -1.427 2.339 0.582 -1.161 1.560 0.216
N8 -2.433 2.886 -0.368 1.885 2.965 6.827
O9 -2.556 2.322 -1.371 -1.816 -0.916 -4.271
O10 -2.976 3.939 0.140 0.189 -1.991 -2.317
H11 0.592 0.037 -1.673 0.154 -2.112 0.332
H12 0.929 -1.668 -2.086 1.803 -2.649 -2.903
H13 -0.651 -1.253 -1.272 2.300 -0.100 -0.536
H14 2.269 -2.629 1.045 -1.121 0.091 -1.743
H15 2.342 -2.890 -0.824 -1.484 0.904 1.885
H16 0.868 -3.390 0.148 0.319 0.960 -0.063
H17 1.579 -0.795 1.841 -0.225 -0.014 0.154
H18 0.344 1.045 2.178 -0.711 -0.117 -1.602
H19 -1.038 0.846 -0.684 -0.445 -1.039 -1.712
H20 -1.315 2.963 1.472 -0.066 -0.455 -0.404

Bond to hydrogen, length, relaxed length, force on H away from its neighbour:
C1–H11 1.172 1.089 -2.117
C1–H12 0.987 1.086 4.318
C1–H13 1.192 1.093 -2.309
C3–H14 1.172 1.087 -2.073
C3–H15 1.204 1.089 -2.557
C3–H16 1.132 1.094 -0.932
C4–H17 1.082 1.083 -0.016
C5–H18 1.138 1.082 -1.621
C6–H19 1.028 1.079 2.023
C7–H20 1.093 1.076 -0.596
such products will irritate your skin and sunscreen on top to prevent further damage.
possibly make the effects of the sunburn Apply unscented moisturizer to your skin as it
feel even worse. starts to heal over. When you no longer have
If you have blisters forming on your skin, open blisters, or the redness of the sunburn has
take a bath instead of showering. The subsided a bit, treat your damaged skin to some
pressure from the shower might pop TLC. Liberally apply a creamy, unscented
your blisters. moisturizer to sunburned areas over the next
When you get out, don't rub your skin few days or weeks to prevent peeling and
dry with a towel. Instead, let yourself air irritation.
dry, or pat the towel over your skin in
small, gentle movements. BLISTER TREATMENT
Apply cold compressions to your skin. If you're Treat blisters. If your sunburn is serious, you
not in a situation where you can bathe, or you'd might notice blisters beginning to form. Here's
just prefer not to, you can instead apply cold, what to do about it:
wet compressions to your skin. Dampen a Most blisters don't merit popping.
washcloth or other piece of fabric with cold Popping them prematurely can be
water, and lay it over the affected area for 20 to painful, as well as possibly leading to
30 minutes. Re-wet it as often as you need to. infection and scarring. They shouldn't
hang around for more than a few days,
TOPICAL APPLICATIONS FOR RELIEF so resolve to grit your teeth and deal
Apply aloe vera to burned skin. You can buy with it in the meantime.
gels or lotions that contain aloe vera at most However, if you do have a large blister
stores, or you can cut a chunk off the plant itself that needs to be drained, pop it
if you have one available.Using the pads of your hygienically. Sterilize a needle with
fingers, gently apply the aloe to your rubbing alcohol and water, and make a
sunburn.Don't "rub it in" all the way, like you small hole at the edge of the blister.
might with a regular lotion. Leave it a bit goopy After you've drained all the fluid, pat the
and moist on top of the burn, as this helps area dry with clean gauze. If you feel
prevent the skin from drying out and becoming queasy or unsure about doing this, see
more irritated.Reapply as often as necessary. your doctor.
Treat inflammation with cortisone cream. Wash your hands with soap and water
Cortisone creams contain a small dose of before touching blisters. Again, this is to
steroids that can work to reduce inflammation to prevent infection.
IJRPC 2014, 4(2), 342-345 Roshini et al. ISSN: 22312781